Saturday, November 16, 2013

Don’t come any closer

Don’t come any closer if you can’t stay
Don’t come any closer if you’re not sure
Don’t come any closer if you have doubts
Don’t come any closer if I’m not all you want
Don’t come any closer if you’re not prepared to go the distance
Don’t come any closer; don’t come any closer
Don’t come any closer lest you break my fragile heart
Don’t come any closer lest you shatter my dreams
Don’t come any closer lest you leave me broken and weeping
Don’t come any closer if anything stands in your way and you can’t see a way around it
Don’t come any closer if you’re not ready
Don’t come any closer
I’m your sister; I’m your friend
I’m a child of God like you are too
Don’t come any close lest you hurt me needlessly
Don’t come any closer if you’re sure it won’t work out
Don’t come any closer if you don’t care enough
Don’t come any closer…………………………………
Don’t come any closer

Angela Azumah Alu


Friday, November 8, 2013

El Chay

+++
## Crystal structure (calculated, ±0.03 eV per atom)

KTlCo4Se4
Space group P4/mmm (No. 123), 10 atoms in the conventional cell
Cell: a = 3.830 Å, c = 13.430 Å
K ×1 at 0.0000 0.0000 0.5000
Tl ×1 at 0.5000 0.5000 0.0000
Co ×4 at 0.5000 0.0000 0.2513
Se ×2 at 0.0000 0.0000 0.1478
Se ×2 at 0.5000 0.5000 0.6455
Volume 197.0 Å³ per formula unit, formation energy −4.34 eV per formula unit

-----

## Relaxed crystal structures (calculated, ±0.03 eV per atom)

### Ti2Sn3O10
Space group Cmm2 (No. 35), 60 atoms in the conventional cell
Cell: a = 6.592 Å, b = 6.603 Å, c = 15.468 Å
Ti ×2 at 0.5000 0.5000 0.9959; neighbours 6 O at 1.93–1.99 Å
Ti ×2 at 0.5000 0.5000 0.5977; neighbours 6 O at 1.94–1.98 Å
Ti ×2 at 0.0000 0.0000 0.4032; neighbours 6 O at 1.95–1.97 Å
Ti ×2 at 0.5000 0.0000 0.9025; neighbours 6 O at 1.93–1.99 Å
Sn ×2 at 0.0000 0.0000 0.8008; neighbours 6 O at 2.03–2.07 Å
Sn ×2 at 0.0000 0.0000 0.1996; neighbours 6 O at 2.02–2.06 Å
Sn ×2 at 0.5000 0.0000 0.3018; neighbours 6 O at 2.04 Å
Sn ×2 at 0.5000 0.0000 0.5012; neighbours 6 O at 2.03–2.07 Å
Sn ×2 at 0.5000 0.0000 0.7009; neighbours 6 O at 2.04 Å
Sn ×2 at 0.5000 0.0000 0.0959; neighbours 6 O at 2.04 Å
O ×4 at 0.5000 0.6870 0.5008; neighbours 2 Ti at 1.94 Å, 1 Sn at 2.07 Å
O ×4 at 0.5000 0.6985 0.9042; neighbours 2 Ti at 1.93–1.99 Å, 1 Sn at 2.07 Å
O ×4 at 0.5000 0.6914 0.6964; neighbours 1 Ti at 1.98 Å, 2 Sn at 2.04 Å
O ×4 at 0.5000 0.6910 0.3050; neighbours 1 Ti at 1.97 Å, 2 Sn at 2.04–2.06 Å
O ×4 at 0.5000 0.6912 0.0943; neighbours 1 Ti at 1.98 Å, 2 Sn at 2.04–2.06 Å
O ×4 at 0.3012 0.0000 0.9937; neighbours 2 Ti at 1.93–1.99 Å, 1 Sn at 2.05 Å
O ×4 at 0.3082 0.0000 0.8047; neighbours 1 Ti at 1.97 Å, 2 Sn at 2.03 Å
O ×4 at 0.3058 0.0000 0.1990; neighbours 3 Sn at 2.02–2.05 Å
O ×4 at 0.2975 0.0000 0.6001; neighbours 1 Ti at 1.96 Å, 2 Sn at 2.03–2.05 Å
O ×4 at 0.2975 0.0000 0.4021; neighbours 1 Ti at 1.96 Å, 2 Sn at 2.03 Å
Volume 168.3 Å³ per formula unit, formation energy -37.22 eV per formula unit

### Ti4SnO10
Space group P-1 (No. 2), 30 atoms in the conventional cell
Cell: a = 4.617 Å, b = 5.498 Å, c = 12.835 Å, α = 101.96 °, β = 90.07 °, γ = 90.10 °
Ti ×2 at 0.5091 0.0818 0.9017; neighbours 6 O at 1.86–2.03 Å, 1 Ti at 2.85 Å
Ti ×1 at 0.5000 0.5000 0.5000; neighbours 6 O at 1.94–2.00 Å
Ti ×2 at 0.9985 0.7963 0.6996; neighbours 6 O at 1.93–1.98 Å
Ti ×1 at 0.0000 0.0000 0.5000; neighbours 6 O at 1.94–1.96 Å
Ti ×2 at 0.9780 0.4089 0.0991; neighbours 6 O at 1.88–2.10 Å
Sn ×2 at 0.4973 0.7012 0.2990; neighbours 6 O at 2.03–2.05 Å
O ×2 at 0.8177 0.5451 0.7625; neighbours 2 Ti at 1.93–1.98 Å, 1 Sn at 2.03 Å
O ×2 at 0.8020 0.7486 0.5625; neighbours 3 Ti at 1.95–2.00 Å
O ×2 at 0.8170 0.9439 0.3606; neighbours 2 Ti at 1.94 Å, 1 Sn at 2.03 Å
O ×2 at 0.7997 0.1491 0.1613; neighbours 3 Ti at 1.96–1.98 Å
O ×2 at 0.8074 0.3437 0.9606; neighbours 3 Ti at 1.91–2.02 Å
O ×2 at 0.7000 0.0331 0.7650; neighbours 2 Ti at 1.93–1.96 Å, 1 Sn at 2.03 Å
O ×2 at 0.6994 0.2447 0.5557; neighbours 2 Ti at 1.94–1.96 Å, 1 Sn at 2.04 Å
O ×2 at 0.6956 0.6455 0.1546; neighbours 2 Ti at 1.88–2.03 Å, 1 Sn at 2.03 Å
O ×2 at 0.6950 0.8456 0.9624; neighbours 3 Ti at 1.86–2.10 Å
O ×2 at 0.6983 0.4365 0.3642; neighbours 2 Ti at 1.94–1.96 Å, 1 Sn at 2.05 Å
Volume 159.4 Å³ per formula unit, formation energy -44.98 eV per formula unit

-----

# Crystal structures (computed, ±0.05 eV/atom)

NbRh3
Space group Pm-3m (No. 221), 4 atoms in the conventional cell
Cell: a = 3.849 Å
+++

For he is the living God and he endures forever, (Daniel 6:26, NIV). El Chay
El Chay, I must confess that sometimes I forget that you are El Chay and that you live forever.
I act as if today and this world are all there is or will ever be and seem overcome by the vicissitudes of this life….
Here I am….surrendering once more….
I pray as Hezekiah prayed….may every trouble that comes my way be a means for your glory to be seen…
El Chay, my heart is broken and shattered….
I’m disappointed and upset…at myself and many other things besides….
And I look at myself rather than at you….
Here I am, broken hearted and all….
Surrendered to you…
El Chay, you are the living God….
That is who you are….now and forever….
El Chay, living God,
El Chay, forever God,
El Chay, El Chay,
Not to anyone else shall my obeisance be….
But to you alone….
El Chay….
All praise and glory to your name…
…..El Chay…..
I love you….
My hope is in you alone…
….You alone are my deliverer and I give all glory to your name…
….you who deliver, you who live forever,….
….El Chay, forever…..
….El Chay, I trust you forever and forever…
Angela Azumah Alu


I will praise you

Always and always, I will bless your name you who are my king and my Lord
No matter what happens; when my school work and my life are a mess
When my heart is broken; and I hurt so much I can’t seem to trust you and wonder why all this had to happen
When I hurt and can’t seem to let go off the past
When my heart has no song of thanksgiving; despite your blessings
When I feel utterly useless and purposeless
When I’ve created messes for myself in which I’m drowning
When all is said and done
And I can’t even seem to rejoice with those who rejoice
When I seem to blame you for every bad thing that happens and can’t praise
When my praise glands are dried up and tears are my food
I will yet praise you my King and my Lord
I will sing of your love forever
I will praise you because you are great and there is no one like you
I will praise you because you deserve all the praise
I will praise you; because I praise
When I cannot praise; I will praise you
I will praise you and bless your name
Because you are king over all; my redeemer and my God
I will praise you!

Angela Azumah Alu